Utilize this comprehensive set with project templates and definitions for 8D/ 7STEP, two methods for systematically analyzing problems and developing sustainable strategies.
=====
## Crystal structures (computed, ±0.03 eV per atom)

### Li9Ni7Cr12O48
Space group P1 (No. 1), 76 atoms in the conventional cell
Cell: a = 4.948 Å, b = 10.021 Å, c = 17.031 Å, α = 90.55 °, β = 90.22 °, γ = 90.31 °
Li: neighbours 5 to 6 O at 1.95–2.45 Å
Cr: neighbours 4 O at 1.60–1.73 Å
Ni: neighbours 5 to 6 O at 1.87–2.09 Å
O: neighbours 1 Cr at 1.60–1.73 Å, 0 to 2 Ni at 1.87–2.09 Å, 0 to 2 Li at 1.95–2.45 Å
Volume 844.5 Å³ per formula unit, formation energy -130.73 eV per formula unit

### Li3Ni2Cr3O12
Space group P2_1/c (No. 14), 80 atoms in the conventional cell
Cell: a = 8.551 Å, b = 9.063 Å, c = 14.627 Å, β = 124.33 °
Li ×4 at 0.8831 0.9111 0.8057; neighbours 4 O at 1.88–2.08 Å
Li ×4 at 0.2202 0.4900 0.1569; neighbours 4 O at 1.87–2.08 Å
Li ×4 at 0.4690 0.2212 0.3241; neighbours 5 O at 1.94–2.17 Å
Cr ×4 at 0.0520 0.7508 0.0118; neighbours 4 O at 1.65 Å
Cr ×4 at 0.7639 0.6193 0.6465; neighbours 4 O at 1.63–1.76 Å
Cr ×4 at 0.4682 0.8800 0.3535; neighbours 4 O at 1.62–1.67 Å
Ni ×4 at 0.8535 0.9699 0.6117; neighbours 6 O at 1.98–2.11 Å
Ni ×4 at 0.3804 0.0295 0.1189; neighbours 6 O at 1.94–2.09 Å
O ×4 at 0.1139 0.1226 0.0524; neighbours 1 Cr at 1.65 Å, 1 Li at 2.08 Å, 1 Ni at 2.09 Å
O ×4 at 0.6530 0.1245 0.5923; neighbours 1 Cr at 1.62 Å, 1 Ni at 2.11 Å
O ×4 at 0.9500 0.3341 0.8884; neighbours 1 Cr at 1.66 Å, 1 Li at 2.00 Å, 1 Ni at 2.08 Å
O ×4 at 0.3758 0.4220 0.3032; neighbours 1 Cr at 1.76 Å, 2 Li at 1.87–1.94 Å, 1 Ni at 1.98 Å
O ×4 at 0.0126 0.6293 0.9165; neighbours 1 Cr at 1.66 Å, 1 Li at 1.97 Å, 1 Ni at 2.02 Å
O ×4 at 0.7690 0.8098 0.6666; neighbours 1 Cr at 1.75 Å, 2 Li at 1.92–2.13 Å, 1 Ni at 1.98 Å
O ×4 at 0.6367 0.5914 0.5133; neighbours 1 Cr at 1.63 Å, 1 Ni at 1.94 Å
O ×4 at 0.3680 0.0040 0.2510; neighbours 1 Cr at 1.67 Å, 2 Li at 1.97–2.17 Å, 1 Ni at 2.01 Å
O ×4 at 0.4797 0.7196 0.3032; neighbours 1 Cr at 1.66 Å, 1 Ni at 2.04 Å, 1 Li at 2.14 Å
O ×4 at 0.2634 0.8233 0.0653; neighbours 1 Cr at 1.65 Å, 1 Ni at 2.06 Å, 1 Li at 2.13 Å
O ×4 at 0.9720 0.5303 0.7252; neighbours 1 Cr at 1.68 Å, 1 Li at 1.88 Å, 1 Ni at 2.05 Å
O ×4 at 0.6887 0.9397 0.4446; neighbours 1 Cr at 1.67 Å, 1 Ni at 2.04 Å, 1 Li at 2.08 Å
Volume 234.0 Å³ per formula unit, formation energy -35.27 eV per formula unit

### Li3Ni3CrO8
Space group C2/m (No. 12), 30 atoms in the conventional cell
Cell: a = 10.003 Å, b = 5.611 Å, c = 5.728 Å, β = 124.34 °
Li ×4 at 0.7500 0.7500 0.0000; neighbours 6 O at 2.05–2.12 Å
Li ×2 at 0.5000 0.0000 0.0000; neighbours 6 O at 2.07–2.18 Å
Cr ×2 at 0.0000 0.0000 0.5000; neighbours 6 O at 1.95 Å
Ni ×2 at 0.5000 0.0000 0.5000; neighbours 6 O at 1.87 Å
Ni ×4 at 0.7500 0.2500 0.5000; neighbours 6 O at 1.90–2.09 Å
O ×4 at 0.7261 0.0000 0.7009; neighbours 3 Ni at 1.87–1.91 Å, 2 Li at 2.12 Å
O ×8 at 0.5031 0.7599 0.7289; neighbours 2 Ni at 1.87–2.09 Å, 1 Cr at 1.95 Å, 2 Li at 2.05–2.07 Å
O ×4 at 0.7373 0.5000 0.7108; neighbours 2 Ni at 1.90 Å, 1 Cr at 1.96 Å, 3 Li at 2.12–2.18 Å
Volume 132.7 Å³ per formula unit, formation energy -24.79 eV per formula unit

### Li4NiCr3O8
Space group C2/m (No. 12), 32 atoms in the conventional cell
Cell: a = 10.090 Å, b = 5.727 Å, c = 5.021 Å, β = 109.83 °
Li ×4 at 0.7454 0.0000 0.9867; neighbours 6 O at 2.05–2.20 Å
Li ×4 at 0.7500 0.7500 0.5000; neighbours 6 O at 2.09–2.14 Å
Cr ×4 at 0.5000 0.2460 0.0000; neighbours 6 O at 1.96–1.99 Å
Cr ×2 at 0.5000 0.5000 0.5000; neighbours 6 O at 1.98–2.00 Å
Ni ×2 at 0.5000 0.0000 0.5000; neighbours 6 O at 1.93–2.08 Å
=====
(end of the data)
Complaint Management in Eight Steps
8D stands for eight processing steps (eight “disciplines“) that are important for solutions to a problem. It provides a systematic approach that not only overcomes a problem in the context of quality assurance, but can also avoid any further occurrence. The 7STEP model has the same objective and almost the same measures, however in seven steps. Both methods are independent, but basically similar to each other. They essentially offer similar solutions for problems and errors that require immediate action, such as customer complaints.
Systematic Problem Solving
The seven or eight steps for developing a solution can be roughly divided into three phases. The first is aimed at understanding the problem in order for an immediate action to take place without involving the customer. In the second phase, the problem is intensively analyzed until the exact cause is found. Therefore, the 5-W Method (5 Why’s) is a handy tool. By applying the repetitive “Why?“ questions, you can narrow down the causes of the problem to its root. In the final stage, the solution found is not only locally implemented, but is embedded within company, which prevents this same problem from occurring again elsewhere.
You can find templates for both 8D and 7STEP methods in this set. Included are also road maps and Gantt charts, which you can use as structural guidelines for concrete implementation in your company. With the help of several slides, each step can be individually explained in detail. Furthermore, this set includes tools useful for quality assurance. Included is the Japanese Poka-Yoke principle, whose aim is error proofing products.
Complaint Management with 8D/ 7STEP provides,
- a systematic approach for dealing with complaints
- a method for structuring constant improvement and avoiding further errors
- several analytical tools for quality assurance
PowerPoint Templates Include
- 8D and 7STEP definitions and features
- comparison of both methods
- road maps and Gantt charts
- structuring processes by using a standard form
- overview of 8D or 7STEP method steps
- detailed slides of each step
- slides for concrete examples
- an audit checklist for monitoring quality management
- chart templates (bar, column, and process flow charts)
- correlation or scatter plots (scatter plots)
- error log sheet for evaluating frequency of errors
- Failure Mode and Effects Analysis (FMEA)
- cost-benefit analysis
- process capability
- protocol
- qualification matrix
- cause-effect chart (Ishikawa diagram)
- pareto chart and the 80/20 rule
- Poka-Yoke principle
- PDCA cycle (Deming)
- 5-W method
- 8D and 7STEP in conjunction with FMEA and Six Sigma